Toys Hill \ Yorks Hill - Kent

sherer Posts: 2,460
edited September 2010 in Sportives/audaxes/training rides
Ok i've been riding Toys Hill for awhile but my route to it is usually down Westerham Hill then do a left at Westerham onto the A25 and then up Toys Hill from the A25 side going through Brasted Chart. That side of the climb is about 2.5 miles long and about 10% so is a very good test.

I'm looking into riding the other side but i've never done it before and do sure what the gradiant is ? I usually ride over the top and then a little but where there is a junction and a bench I stop at and go back the way I came. If I decend Toys Hill from the A25 side what is the condition of the road like as the little but i've seen didn't look the best road in the world and don't want to scream down and fall off :D

Also I think if I get to the bottom of Toys Hill then Yorks Hill is very close but i've never been able to find it listed on Google Maps.

Is Toys Hill tougher than Westerham Hill ? I still can't get all the way up that without walking but seem to be getting further and further each time so nearly there


  • Road Red
    Road Red Posts: 232
    Going down Toys from the Brasted Chart side is not very pleasant. The road surface is variable, there are quite a few sharpish turns and steep gradients. It's probably just me but it scares the sh*t our of me!

    Coming back up is tough, significantly harder than the other side. I'd probably avoid it until you can do Westerham Hill, then give it a go. I dont think you get as much as 10% coming up from Brasted Chart, I reckon it doesnt go beyond 6-7%. The last ramp on Toys from the other side is more than 10%. Maybe someone with a Garmin can confirm?

    I'd definitely avoid Yorks Hill for a while! But if you really want to see it, descend from Ide Hill towards Edenbridge, take the first left, left again and keep going. It brings you up into Stubbs Wood.
  • sherer
    sherer Posts: 2,460
    thanks for the info.

    I went up Westerham Hill at the weekend and the section by the left hand bend tops out at 18% which is where I had to climn off. That was after doing the easy side of Toys Hill

    Thanks for the info on the descent of Toys Hill, the bit of the road I have seen looks in bad condition and don't like descents without knowing where I am going.

    Looks like I need to work on my training then give Toys Hill a go from the other side.

    Not sure if I am thinking of the correct roads here. I thought if I go down Ide Hill towards Edenbridge that bringe me out on the A25 but further down from where I turn off for Toys Hill. Althought that could just be me getting confused over roads :D
  • dnormski
    dnormski Posts: 18

    I agree that the surface on the other side of Toys Hill is pretty poor, I went down it last week and it is very rutted and has plenty of debris on it at the moment.

    To lengthen your ride and for a bit of variety turn left at the top of Toys Hill, think it is called Emmetts Lane. Follow this through towards Ide Hill Village, turn right go through the village and then left and up and over Ide Hill, drop down past the Woodman Pub onto the A25, near to Riverhead. Head through Dunton Green and up Star Hill towards Knockholt, turn left and follow the lanes through to the top of Westrham Hill. The climb up Star hill is tough but not as steep as Westerham Hill.

    If you fancy heading out around the hills one day PM me and we can sort out a ride.
  • jibberjim
    jibberjim Posts: 2,810
    sherer wrote:
    That side of the climb is about 2.5 miles long and about 10% so is a very good test.

    Erm. The highest point in Kent is 260m, yet 2.5miles at 10% is over 400m, so I don't think it's quite that steep!
    Jibbering Sports Stuff:
  • sherer
    sherer Posts: 2,460
    dnormski wrote:

    I agree that the surface on the other side of Toys Hill is pretty poor, I went down it last week and it is very rutted and has plenty of debris on it at the moment.

    To lengthen your ride and for a bit of variety turn left at the top of Toys Hill, think it is called Emmetts Lane. Follow this through towards Ide Hill Village, turn right go through the village and then left and up and over Ide Hill, drop down past the Woodman Pub onto the A25, near to Riverhead. Head through Dunton Green and up Star Hill towards Knockholt, turn left and follow the lanes through to the top of Westrham Hill. The climb up Star hill is tough but not as steep as Westerham Hill.

    If you fancy heading out around the hills one day PM me and we can sort out a ride.

    thanks for the info. I'll try that route next time I am out.

    One good route I like to do that way as part of training is to go over Hosey Hill and then onto Heaver Castle and back. Very steep by 5 Elmes and Hosey Hill can be tough too.

    Jibberjim it's not a constant 10 % it drops to 6 and has a slight false flat section too. The sign at the bottom when you turn off says 2.5 miles to Toys Hill which is at the top so I am going by that. It's great coming back the other way as you can practice decending by no real Alpine bends
  • bobtbuilder
    bobtbuilder Posts: 1,537
    Not sure if I am thinking of the correct roads here. I thought if I go down Ide Hill towards Edenbridge that bringe me out on the A25 but further down from where I turn off for Toys Hill. Althought that could just be me getting confused over roads

    If you are descending the Ide HIll Road (B2042) then it's first left (before Bough Beech Reservoir) and first left again. Yorks Hill is a great climb, but tough. The worst bit is at the end.
  • stonehouse
    stonehouse Posts: 222
    My Garmin showed the last part of Toys Hill as being 18%, my legs felt worse! There is an even steeper hill close by that has a 22% grade for the first 200-300m. I had to stop on it today due to a car in the way and I found I couldn't start again, it was too steep!
  • Fixed Wheelnut
    Fixed Wheelnut Posts: 2,267
    Yorks Hill is 707 yards at an average 12.5% but has two 25% sections the last a real sting in the tail.
    short video clip of our Catford CC hill climb competition last year
  • sherer
    sherer Posts: 2,460
    Yorks Hill is 707 yards at an average 12.5% but has two 25% sections the last a real sting in the tail.
    short video clip of our Catford CC hill climb competition last year

    707 yards sounds pretty good it's just the next two points I think I have a problem with.

    After starting this thread i've not been over to that area since but plan to go there over bank holiday hopefully I can actually find Yorks Hill this time. You can spot me easily I will be the one walking :D
  • ketsbaia
    ketsbaia Posts: 1,718
    These hills form an integral part of my training ride. The descent from Toys Hill down to the B2042 is a rutted nightmare and I'm rarely off the brakes down it. Coming back up it is testing but manageable. And you're rewarded with a great descent down to the A25. The easy route up toys hill is just less than two miles and I reckon no more than 6-7%, although there is a section of 10% (according to the road sign).

    Other good ascents round there include Brasted Hill, Hogtrough Hill and Titsey Hill. Haven't tried going up Westerham Hill yet, but it's planned in my next ride down that neck of the woods. I have to say that, Chart Lane aside, the roads are in pretty poor condition round there.
  • Fixed Wheelnut
    Fixed Wheelnut Posts: 2,267
    For more hills in the area there is the Invicta Grimpeur route, an Audax run in March, this map shows the loop 50km which is ridden in one direction and then a second time in reverse for 1700m of climbing in 100km
  • markshaw77
    markshaw77 Posts: 437
    For more hills in the area there is the Invicta Grimpeur route, an Audax run in March, this map shows the loop 50km which is ridden in one direction and then a second time in reverse for 1700m of climbing in 100km

    I can confirm it's a great loop - I missed the Invicta due to a family event, but rode it Anti-clockwise (the easier way IMO) on saturday AM in the beautiful sunshine and it was just glorious - testing, rewarding, traffic free and a good variety of riding.

The text is interrupted here by a data listing:
=====
# MgPb2YSbO6 polymorphs (calculated, from a machine-learned potential, ±1.7 kcal/mol)

a) C2/m, 158.3 Å³ per formula unit, relative energy 30.5 kcal/mol; a = 9.734 Å, b = 6.378 Å, c = 5.910 Å, β = 120.3 °
   Y: 6 O at 2.28–2.35 Å
   Mg: 4 O at 2.00 Å
   Sb: 6 O at 2.01 Å
   Pb: 5 O at 2.43–2.82 Å
   O: 0 to 1 Mg at 2.00 Å, 1 Sb at 2.01 Å, 1 Y at 2.28–2.35 Å, 1 to 2 Pb at 2.43–2.82 Å

b) Cm, 185.1 Å³ per formula unit, relative energy 0.0 kcal/mol; a = 10.449 Å, b = 6.325 Å, c = 5.874 Å, β = 107.6 °
   Y: 6 O at 2.25–2.31 Å
   Mg: 5 O at 1.99–2.17 Å
   Sb: 3 O at 1.99 Å
   Pb: 3 to 5 O at 2.19–2.94 Å
   O: 0 to 1 Mg at 1.99–2.17 Å, 1 to 2 Pb at 2.19–2.94 Å, 1 Y at 2.25–2.31 Å, 0 to 1 Sb at 1.99 Å

---

# Crystal structures (±1.2 kcal/mol per atom)

### Sr2Cu3Pb2YO8
Space group P2_1/c (No. 14), 32 atoms in the conventional cell
Cell: a = 15.628 Å, b = 5.408 Å, c = 5.366 Å, β = 90.37 °
Sr ×4 at 0.7801 0.0013 0.4943; neighbours 9 O at 2.62–2.79 Å
Y ×2 at 0.0000 0.0000 0.5000; neighbours 8 O at 2.38–2.40 Å
Cu ×4 at 0.1047 0.4995 0.5022; neighbours 5 O at 1.91–2.28 Å
Cu ×2 at 0.5000 0.5000 0.0000; neighbours 2 O at 1.87 Å
Pb ×4 at 0.6126 0.0068 0.0074; neighbours 4 O at 2.14–3.05 Å
O ×4 at 0.2507 0.4902 0.5055; neighbours 1 Pb at 2.14 Å, 1 Cu at 2.28 Å, 4 Sr at 2.70–2.79 Å
O ×4 at 0.0930 0.7500 0.7520; neighbours 2 Cu at 1.92 Å, 2 Y at 2.40 Å, 2 Sr at 2.74 Å
O ×4 at 0.9090 0.7499 0.7482; neighbours 2 Cu at 1.91 Å, 2 Y at 2.38 Å, 2 Sr at 2.77 Å
O ×4 at 0.6152 0.4248 0.9431; neighbours 1 Cu at 1.87 Å, 3 Pb at 2.29–3.05 Å, 1 Sr at 2.62 Å
Volume 226.7 Å³ per formula unit, formation energy -727 kcal/mol

### Na7Ti4Si5PO24
Space group P1 (No. 1), 123 atoms in the conventional cell
Cell: a = 8.827 Å, b = 8.831 Å, c = 21.416 Å, α = 90.05 °, β = 90.19 °, γ = 119.95 °
Na: neighbours 6 to 8 O at 2.30–3.04 Å
Ti: neighbours 6 O at 1.80–2.21 Å
Si: neighbours 4 O at 1.61–1.64 Å
P: neighbours 4 O at 1.52–1.55 Å
O: neighbours 0 to 1 Si at 1.61–1.64 Å, 1 Ti at 1.80–2.21 Å, 0 to 3 Na at 2.30–3.04 Å, 0 to 1 P at 1.52–1.55 Å
Volume 482.1 Å³ per formula unit, formation energy -2765 kcal/mol

### NaSr2CrF8
Space group P2_1/c (No. 14), 48 atoms in the conventional cell
Cell: a = 7.706 Å, b = 6.241 Å, c = 14.741 Å, β = 112.45 °
Na ×4 at 0.1386 0.1679 0.9396; neighbours 6 F at 2.21–2.46 Å
Sr ×4 at 0.4159 0.8480 0.3563; neighbours 9 F at 2.39–2.76 Å
Sr ×4 at 0.0986 0.2809 0.1974; neighbours 8 F at 2.43–2.68 Å
Cr ×4 at 0.6937 0.2809 0.4025; neighbours 6 F at 1.88–1.94 Å
F ×4 at 0.5484 0.1857 0.4720; neighbours 1 Cr at 1.88 Å, 2 Sr at 2.45–2.66 Å
F ×4 at 0.9198 0.1961 0.0154; neighbours 1 Cr at 1.90 Å, 2 Na at 2.36–2.46 Å, 1 Sr at 2.56 Å
F ×4 at 0.7460 0.9877 0.3889; neighbours 1 Cr at 1.90 Å, 2 Sr at 2.43–2.56 Å
F ×4 at 0.1453 0.0586 0.3447; neighbours 1 Na at 2.22 Å, 3 Sr at 2.42–2.48 Å
F ×4 at 0.4715 0.2611 0.7840; neighbours 1 Cr at 1.94 Å, 3 Sr at 2.62–2.76 Å
F ×4 at 0.6445 0.9295 0.9182; neighbours 1 Cr at 1.88 Å, 1 Na at 2.21 Å, 1 Sr at 2.39 Å
F ×4 at 0.1759 0.6202 0.6777; neighbours 1 Cr at 1.92 Å, 1 Na at 2.40 Å, 2 Sr at 2.58–2.61 Å
F ×4 at 0.1855 0.9412 0.8269; neighbours 1 Na at 2.31 Å, 3 Sr at 2.45–2.50 Å
Volume 163.8 Å³ per formula unit, formation energy -1012 kcal/mol

### SrCo7N10
Space group Pc (No. 7), 36 atoms in the conventional cell
Cell: a = 6.893 Å, b = 7.104 Å, c = 9.684 Å, β = 108.50 °
Sr ×2 at 0.9085 0.0261 0.6646; neighbours 8 N at 2.75–3.34 Å
Co ×2 at 0.5376 0.9713 0.8319; neighbours 4 N at 1.75–1.84 Å, 1 Co at 2.52 Å
=====
(end of the data)

    With a bit of "there and back" mileage, it makes a nice half century training ride for me, so looking forward to the next one already!
  • sherer
    sherer Posts: 2,460
    ketsbaia wrote:
    These hills form an integral part of my training ride. The descent from Toys Hill down to the B2042 is a rutted nightmare and I'm rarely off the brakes down it. Coming back up it is testing but manageable. And you're rewarded with a great descent down to the A25. The easy route up toys hill is just less than two miles and I reckon no more than 6-7%, although there is a section of 10% (according to the road sign).

    Other good ascents round there include Brasted Hill, Hogtrough Hill and Titsey Hill. Haven't tried going up Westerham Hill yet, but it's planned in my next ride down that neck of the woods. I have to say that, Chart Lane aside, the roads are in pretty poor condition round there.

    Not check on my computer but I thought the "easy" side of Toys Hill is 2 1\4 miles as when you turn off the A25 that is what the sign says to the top. My mates Garmin went up to 9-10 % but it does have some flat sections. This side is basically my training hill and have gone from several stops to doing it all in one go now.

    I also quite like Hosey Hill which is far worse coming from the 5 Elms side but again good training.

    Westerham Hill is very tough it peaks at 18% according to the Garmin and that is right on the bend where it can be dangerous if you start to really slow down there. Still not made it all the way up but hope to do that one soon. I find if you can get over it just once they never beat you again.

    One day I plan to put a route into gpseries and get a gpx file of some of the climbs round that way.
  • ketsbaia
    ketsbaia Posts: 1,718
    Well, I did the lot today - Cudham Lane, Toys Hill, Yorkshill, Titsey Hill, Westerham Hill and Biggin Hill.

    Yorkshill was the hardest by far. I honestly thought I was going to grind to a halt right at the top, but just about managed to keep it upright. I think the guys taking a water break at the top could hear me breathing about 100 yards away. The only thing that kept me going was the fact someone had taken the trouble to spray 'Allez' on the tarmac about a third of the way up. Does it really go up to 25%? I mean, I can believe it and so can my legs, but I'd just like to know for the sake of bragging rights. :lol:
  • bobtbuilder
    bobtbuilder Posts: 1,537
    ketsbaia wrote:
    Well, I did the lot today - Cudham Lane, Toys Hill, Yorkshill, Titsey Hill, Westerham Hill and Biggin Hill.

    Yorkshill was the hardest by far. I honestly thought I was going to grind to a halt right at the top, but just about managed to keep it upright. I think the guys taking a water break at the top could hear me breathing about 100 yards away. The only thing that kept me going was the fact someone had taken the trouble to spray 'Allez' on the tarmac about a third of the way up. Does it really go up to 25%? I mean, I can believe it and so can my legs, but I'd just like to know for the sake of bragging rights. :lol:

    I thought it was 20%, but I'm happy to be proved wrong?
  • sherer
    sherer Posts: 2,460
    ketsbaia wrote:
    Well, I did the lot today - Cudham Lane, Toys Hill, Yorkshill, Titsey Hill, Westerham Hill and Biggin Hill.

    Yorkshill was the hardest by far. I honestly thought I was going to grind to a halt right at the top, but just about managed to keep it upright. I think the guys taking a water break at the top could hear me breathing about 100 yards away. The only thing that kept me going was the fact someone had taken the trouble to spray 'Allez' on the tarmac about a third of the way up. Does it really go up to 25%? I mean, I can believe it and so can my legs, but I'd just like to know for the sake of bragging rights. :lol:

    now that sounds like a good training route. You don't happen to have a gpx file for that route do you ?

    Missed last weekend as with a few things on and not great weather I gave it a miss. Hope to get out next weekend and give a few of these a go
  • ketsbaia
    ketsbaia Posts: 1,718
    No GPX, but will sort out a gmaps pedometer route this evening/tomorrow and post it up.
  • sherer
    sherer Posts: 2,460
    thanks for that.

    Based on how I do some of the climbs anyway I end up walking a lot anyway :D
  • ketsbaia
    ketsbaia Posts: 1,718
    I'd leave Yorks Hill well alone until you can get up Toys Hill from the difficult side without busting a lung.
  • on-yer-bike
    on-yer-bike Posts: 2,974
    Toys Hill going north IMO is the worst hill round here, worse than Kidds. Yorks Hill is a bit of a one off its very steep but very short. I agree that descending Toys Hill going south is horrible. Good training hills are Ide Hill and Baileys Hill. North of the A25 Brasted and Sunridge(?) are nice and steep.
  • ketsbaia
    ketsbaia Posts: 1,718
    I thought Yorks was more difficult than Toys going north, but YMMV. I could sit down all the way up Toys going north, but had to be out of the saddle for most of Yorks.

    Interested to know where Baileys Hill and Kidds are.
  • on-yer-bike
    on-yer-bike Posts: 2,974
    ketsbaia wrote:
    I thought Yorks was more difficult than Toys going north, but YMMV. I could sit down all the way up Toys going north, but had to be out of the saddle for most of Yorks.

    Interested to know where Baileys Hill and Kidds are.

    Toys is just much longer, not steeper. The pain lasts for longer. Kidds is "The Wall' on the Hell of the Ashdown and goes up onto Ashdown Forest. Baileys is in the same vicinity as Ide and Toys and Yorks
  • Mccaria
    Mccaria Posts: 869
    I find York Hill to be a claustrophobic climb - narrow road with high sides. The road surface is generally poor and not helped when the farmer has been up leaving debris on the surface. If there is a car behind on York then it will not be able to pass, whereas at least on Toys you can just concentrate on the climb.

    I like Baileys, it is to the east of Ide Hill, tends to be quieter and either feeds into the top of Ide Hill, or you drop down towards Sevenoaks.
  • Has anyone tried approaching Toys Hill from the west? See marker '11' at: ... 8050035134

    ...for the stretch I mean, Puddledock Lane. If you're doing the Toys Hill ride going north from Bough Beech, Puddleduck lane joins that route at the small crossroads just before the steepest section. On the OS map Puddledock Lane has two separate 'steep section' markers, one near the bottom and one near the crossroads.

    Not tried it yet myself, but I aim to before the nights draw in...
  • guillaume
    guillaume Posts: 35
    If you're approaching from the south, you can do all three by going up baileys, then along to the top of Yorks Hill, turn right (north) and loop around to the top of Toys Hill...then down puddleduck lane, turn left at the bottom, left again - and you're now going up Toys. At the top of toys go round to Ide Hill and down to the left hand turning that takes you on the way to Yorks Hill...and back up you go.
    It feels to me like I'm doing them in order of difficulty...but i guess i could do them in reverse order and still feel the same way, heh.
    I'd say Kidds is worse than Baileys, but not as demanding as toys or yorks.
  • Nice route Guillame - that looks like it includes the steep downhill section north of Yorks Hill named Brook Place. I'm not yet fit enough for your route but will aim for it!

    In the meantime I'll try starting at the bottom of Puddledock Lane, turning left at the crossroads to the top of Toys Hill, then first right past the pub and downhill to the Brook Place climb. Then that takes me back to the top of Yorks Hill if I have the legs to extend the loop.
  • bobtbuilder
    bobtbuilder Posts: 1,537
    ketsbaia wrote:
    I thought Yorks was more difficult than Toys going north, but YMMV. I could sit down all the way up Toys going north, but had to be out of the saddle for most of Yorks.

    Interested to know where Baileys Hill and Kidds are.

    IMO it's comparable to Toys Hill but a bit shorter. About 7-8 mins bottom - top.'s%20Hill%2C%20Colemans%20Hatch&um=1&ie=UTF-8&sa=N&tab=wl

    Not sure why this isn't appearing as a clickable link?
  • dave milne
    dave milne Posts: 703
    I did 12 full repeats of Toys last Saturday as marmotte training.

    North side (going south) starts at 3%, goes up to 9% back down to 1% in the village and then no higher than 8 I think after that. You can do it all in the big ring if you're of a mind.

    South side has sections of 12-13%, then after you go through past the green it goes up to 15%.

    You gain about 500 feet for every ascent of Toys from either side

    Yorks does hit 25% twice
  • guillaume
    guillaume Posts: 35
    hi legs - brooks place doesnt ring a bell, i turn onto nightingale lane (and eventually emmetts rd) at the jct with the top of yorks hill
    never tried going up puddledock lane, only rattling down it, the views are great...and you'll have the steepest part of toys to look fwd to when you get to the end.
  • brooks place doesnt ring a bell, i turn onto nightingale lane (and eventually emmetts rd) at the jct with the top of yorks hill

    Hi Guillame - yes, I think that's the road I mean:,+sevenoaks&sll=51.104815,0.098705&sspn=0.043653,0.132351&ie=UTF8&hq=&hnear=Brook+Place,+Ide+Hill,+Sevenoaks+TN14+6BL,+United+Kingdom&ll=51.252998,0.148573&spn=0.021757,0.066175&z=14

    The road appears to have no name but there's a house marked Brook Place near the bottom.[/quote]